Value investors love a bargain. The entire idea of value investing is to buy something below its real price. But sometimes, the price is low for a good reason and never recovers. This is commonly called a “value trap.”
What Are Value Traps?
Value traps emerge when a stock looks cheap at first glance. The company may have unusually low valuation ratios, like P/E, price-to-sales, or price-to-book value. The problem is that later on, this low price becomes perfectly logical in face of declining business and earnings.
There are many reasons why a company that looks like a bargain turns out to be not a good deal. What they all have in common is a stock that never recovers or keeps declining even after it was judged “cheap” by value investors.
The problem with value traps is that they are only obvious with hindsight. By definition, good value stocks will share a lot in common with value traps. They seem cheap, they are out of favor among investors, and they usually have some bad news attached, justifying the current low prices.
How to Spot Value Traps
So how can you spot a value trap? The first thing is to understand that while good value stocks and value traps might share common quantitative metrics, they are very different from a qualitative point of view.
High-quality stocks with a temporarily depressed price will recover. Bad stocks with problems in the underlying business often keep getting worse.
Here are some of the qualitative characteristics that might indicate a stock is actually a value trap:
- Peak cycle: This is common in cyclical industries, like commodities, for example. High earnings might indicate the top of a cycle. From there, earnings will decline, and multiples will contract. This is a good way to have a stock price crashing by anywhere from 50%-90% simply out of cyclicality.
- Changing competitive situation: Looking at previous periods, the stock might seems cheap. It may have recently lost its competitive advantage, or its segment has fundamentally changed. Current earnings might just keep getting worse, with no end in sight.
- Hidden costs: Is the company reporting its real risk exposure honestly? This can happen with financials. For example, a bank may make loans that are not as safe as advertised. This is the kind of thing that happened in 2008 and led to the collapse of Lehman Brothers. Another example would be large pension costs not properly reported in the balance sheet.
- Hidden liabilities: This can be a problem for tech or industrial and chemical companies. Legal risks like lawsuits for causing cancer or losing a key patent are hidden liabilities as well. Investors in Monsanto/Bayer have lost a lot of money by neglecting this risk.
- Out-of-financial metrics risks: Maybe earnings are not as safe as they look. Is the company operating in a corrupt country? Then the price might reflect the risk of nationalization. Or maybe the majority shareholders do not respect minority shareholders’ interests.
- Are cash flow and earnings temporarily inflated? Maybe the company got a lot of cash this quarter from selling a part of the business. This might make the ratio looks good now, but it will not happen again. Did some event in the world push profitability up temporarily? A perfect example was the Covid pandemic, where some explosive growth for e-commerce and work-from-home stocks was never going to be sustainable for a longer timeframe.
The Thin Line Between Value and Value Traps
Looking at the list above, it might seem that protection from value traps is simple. Due diligence should be enough to spot hidden risks. But the truth is that most of these risks are usually discussed openly as the reason for the cheap price.
A good value investor is someone able to identify when the perceived risks are higher than the real ones. This is very subjective.
For example, the peak cycle issue might be happening. Or are there still 2-3 years left in this cycle? Which one is it? Getting the answer right can be the difference between a value trap and having spotted a 10-bagger (stock going up 10x).
Similarly, a jurisdiction risk might be exaggerated. Or not. A recent example was given to us with Russian stocks. Many value investors suffered considerable losses buying Russian stocks that were objectively very cheap. Then their value went to essentially zero if you are a Western investor due to sanctions.
The Russian example is very instructive.
Daring value investors betting on the country in the 1990s are hailed as visionary geniuses, with returns often in the 10x-100x in a decade or two.
Investors in Russian stocks in 2022 are mocked for their lack of insight.
I would argue that luck, more than skill or insight, is likely the difference between the 1990s and 2022 Russian stock investors.
What about Chinese stocks? Brazilians? Indonesians? Indians? Which are too risky and which are a bargain?
Predicting the future is hard, and price fluctuations and hindsight make people think of themselves as smarter than they are.
How to Survive Value Traps
A low price can be an opportunity. It can also be a warning sign: maybe the market sees something that you don’t.
Because value investors disagree with the broader market, they are doomed to stumble on value traps every so often. Even the best will get it wrong sometimes. So how do we solve this dilemma?
To me, the answer is in portfolio construction, asymmetry, mental flexibility, and skepticism.
Portfolio Management
The first component here will be diversification. A portfolio should not be an all-in bet on 1-3 stocks or just one theme. Of course, concentration might bring outstanding results, but it might also bring complete ruin. Only with hindsight will you know which one it is.
The important part is also to diversify the possible traps. So all possible types of diversification need to be done in parallel. Different countries, industries, company sizes, business models, and technology.
In appearance, this runs contrary to the “circle of competence” principle. I would argue that even with a narrow circle of competence, there is still plenty of options to diversify. Even if ultimately, a wider range of knowledge and experience, leading to a larger circle of competence, will be the best tool to keep diversifying.
When looking at total returns, we look at the average of ALL returns. This means that if you put out 10 bets, and nine resulted in 100% losses, but one yielded 10x, you are even. If two yielded 10x, you are 10x up.
So an important part is to get the upside as open as possible and the downside as limited as possible. I would recommend reading Nassim Taleb on this idea, and more specifically, his book Skin in the Game: The Hidden Asymmetries in Daily Life, to understand further the concept of asymmetry in both investing and society.
Staying Flexible
Another factor is the ability to admit that you were wrong.
This was a central investing tenet of the legendary George Soros. He is famous for making billion-dollar bets, then giving up on them a month later when he changed his mind.
Most value traps don’t close on their victim suddenly like a bear trap. They are most often than not the result of a slow decline that never stops, akin to a slow-moving boa constrictor.
Admitting you are wrong is spotting the value trap. Getting out early is what will save you. Discipline, stop-loss orders, or the ability to see what you got wrong are vital survival tools.
I am only rich because I know when I’m wrong.
It’s exciting to spot what seems to be an overlooked value stock. A ticker pops up on your screener, you look through the ratios, and for a moment, it seems like you’ve found the value investor’s holy grail: the stock everyone else has overlooked.
Before you rush out and buy, think twice. Either you have spotted something the entire market has missed, or the market sees something you don’t. Which is more likely?
Undervalued stocks do exist, but it’s extremely rare to find one that is radically or dramatically undervalued. If there’s a really large disparity between price and apparent value, it’s very likely that there’s something in the picture that you’re not seeing. Remember the old saying: if it seems too good to be true, it’s probably not true.
Value traps are something investors should be very wary of. At the same time, investors must recognize that almost all of them will fall into a value trap at some point in the future.
I will go as far as saying a value investor who does not have a good war story about a value trap is not a seasoned investor.
There’s no silver bullet that will protect you from value traps. Instead, reducing the damages they cause will rely on the whole toolkit available to investors: experience, deep knowledge of a sector, macro and micro analyses, accurate financial forecasts, mental flexibility, managing asymmetries, portfolio construction, and simple skepticism.
So the question is not, “Is it a value trap,” But more something around “How can I realize it early if it is a value trap, and then what can I do?”
Value traps are a part of life for investors, especially value investors. Learning to survive stepping on one is what will make a portfolio successful in the long run.

== Exercise ==
Keep only the lines further on with "N-C".

== Given ==
/*
**Reaction enthalpies from bond strengths (calculated, isolated molecules, 298.15 K, bond dissociation enthalpies in kJ/mol, ±2 kJ/mol)**

CC#CC=CN(C)CC(=O)OC + methane (C) → CC#CC=CN(C)C + methyl acetate (COC(C)=O); broken N-C in CC#CC=CN(C)CC(=O)OC 252.3, C-H in methane (C) 438.0; formed N-C in CC#CC=CN(C)C 266.3, C-H in methyl acetate (COC(C)=O) 412.1; ΔH 690.3 - 678.4 = 11.9 kJ/mol
*/

== Solution ==
CC#CC=CN(C)CC(=O)OC + methane (C) → CC#CC=CN(C)C + methyl acetate (COC(C)=O); broken N-C in CC#CC=CN(C)CC(=O)OC 252.3, C-H in methane (C) 438.0; formed N-C in CC#CC=CN(C)C 266.3, C-H in methyl acetate (COC(C)=O) 412.1; ΔH 690.3 - 678.4 = 11.9 kJ/mol